Have you been a frequent victim of mosquito bites? Or maybe you’re the one who is blessed while seeing your family and friends suffer from getting bitten?
Well, it’s not just plain “luck”, because there’s actual science behind why some people are more prone to mosquito bites as compared to others! It is proven that mosquitoes DO have preferences when it comes to picking and choosing their next victims.
In a feature by WebMD, Jerry Butler, PhD, professor emeritus at the University of Florida stated that “one in 10 people are highly attractive to mosquitoes”.
Also, news flash! Mosquitoes don’t actually suck blood for food. In fact, only female mosquitoes suck blood when they’re pregnant to obtain proteins from human blood to develop fertile eggs and procreate.
So, why are some people more prone to getting mosquito bites than others?
1. You’ve been exercising or producing a lot of heat and sweat
Pasted in at this point: calculated results
+++
Relaxed crystal structure (computed, machine-learned potential, ±0.05 eV/atom)

YNbTc2
Space group P4/mmm (No. 123), 4 atoms in the conventional cell
Cell: a = 4.645 Å, c = 3.249 Å
Y ×1 at 0.5000 0.5000 0.0000
Nb ×1 at 0.0000 0.0000 0.0000
Tc ×2 at 0.0000 0.5000 0.5000
Volume 70.1 Å³ per formula unit, formation energy 0.028 eV/atom


Relaxed crystal structures (±1.2 kcal/mol per atom)

CaFe6O4F8
Space group P1 (No. 1), 19 atoms in the conventional cell
Cell: a = 5.918 Å, b = 6.021 Å, c = 7.925 Å, α = 99.12 °, β = 100.42 °, γ = 115.25 °
Ca ×1 at 0.4495 0.6835 0.7663; neighbours 4 F at 2.20–2.33 Å, 3 O at 2.34–3.15 Å
Fe ×1 at 0.5674 0.6623 0.2018; neighbours 3 O at 1.88–1.97 Å, 2 F at 1.98–2.01 Å
Fe ×1 at 0.9567 0.2895 0.3216; neighbours 1 O at 1.92 Å, 5 F at 1.97–2.27 Å
Fe ×1 at 0.9284 0.6651 0.6376; neighbours 1 O at 1.95 Å, 5 F at 2.01–2.24 Å
Fe ×1 at 0.6560 0.3685 0.9127; neighbours 3 O at 1.93–2.06 Å, 1 F at 1.96 Å
Fe ×1 at 0.4799 0.1094 0.4679; neighbours 2 O at 1.92–1.97 Å, 2 F at 2.04 Å
Fe ×1 at 0.0693 0.0290 0.0149; neighbours 2 O at 1.87–1.96 Å, 4 F at 1.99–2.10 Å
O ×1 at 0.6143 0.4077 0.6734; neighbours 3 Fe at 1.93–1.97 Å, 1 Ca at 2.35 Å
O ×1 at 0.6419 0.9965 0.3099; neighbours 3 Fe at 1.88–1.92 Å
O ×1 at 0.7531 0.7419 0.0251; neighbours 3 Fe at 1.93–2.06 Å, 1 Ca at 2.34 Å
O ×1 at 0.3635 0.3278 0.0252; neighbours 3 Fe at 1.87–2.03 Å, 1 Ca at 3.15 Å
F ×1 at 0.2953 0.5715 0.3342; neighbours 2 Fe at 1.97–2.01 Å
F ×1 at 0.2830 0.9025 0.6226; neighbours 2 Fe at 2.01–2.04 Å, 1 Ca at 2.28 Å
F ×1 at 0.8586 0.9530 0.7547; neighbours 2 Fe at 2.07 Å, 1 Ca at 2.30 Å
F ×1 at 0.8612 0.2350 0.0433; neighbours 3 Fe at 1.96–2.11 Å
F ×1 at 0.7866 0.5611 0.3582; neighbours 3 Fe at 1.98–2.27 Å
F ×1 at 0.1869 0.7867 0.9150; neighbours 2 Fe at 1.99–2.24 Å, 1 Ca at 2.33 Å
F ×1 at 0.0638 0.3981 0.5932; neighbours 2 Fe at 2.04–2.09 Å, 1 Ca at 2.20 Å
F ×1 at 0.1722 0.0815 0.2807; neighbours 3 Fe at 2.02–2.16 Å
Volume 242.2 Å³ per formula unit, formation energy -989 kcal/mol

MgFe6O8F4
Space group P1 (No. 1), 19 atoms in the conventional cell
Cell: a = 4.804 Å, b = 4.807 Å, c = 8.833 Å, α = 90.68 °, β = 90.39 °, γ = 90.66 °
Mg ×1 at 0.5258 0.9852 0.8356; neighbours 2 F at 1.86–1.99 Å, 4 O at 1.98–2.10 Å
Fe ×1 at 0.0116 0.0008 0.0183; neighbours 4 O at 1.85–2.17 Å, 2 F at 1.93–2.10 Å
Fe ×1 at 0.0491 0.9722 0.6440; neighbours 4 O at 1.86–1.99 Å, 2 F at 2.24–2.35 Å
Fe ×1 at 0.9459 0.0295 0.3474; neighbours 4 O at 1.89–1.98 Å, 2 F at 2.19–2.38 Å
Fe ×1 at 0.4017 0.4783 0.8512; neighbours 4 O at 1.85–2.01 Å, 1 F at 2.22 Å
Fe ×1 at 0.5578 0.5186 0.1621; neighbours 4 O at 1.91–2.09 Å, 2 F at 2.10–2.24 Å
Fe ×1 at 0.4984 0.5002 0.4978; neighbours 4 O at 1.91–2.04 Å, 2 F at 1.99–2.17 Å
O ×1 at 0.8098 0.7911 0.5053; neighbours 3 Fe at 1.87–2.04 Å
O ×1 at 0.8306 0.8093 0.1705; neighbours 3 Fe at 1.85–1.95 Å
O ×1 at 0.6616 0.2756 0.9891; neighbours 3 Fe at 1.98–2.17 Å, 1 Mg at 2.03 Å
O ×1 at 0.6795 0.3141 0.3338; neighbours 3 Fe at 1.89–1.91 Å
O ×1 at 0.3346 0.7414 0.0014; neighbours 3 Fe at 1.85–2.09 Å, 1 Mg at 2.10 Å
O ×1 at 0.3485 0.7097 0.6805; neighbours 3 Fe at 1.90–2.03 Å, 1 Mg at 2.07 Å
O ×1 at 0.1618 0.1758 0.8329; neighbours 3 Fe at 1.85–1.99 Å, 1 Mg at 1.98 Å
O ×1 at 0.1917 0.2134 0.4996; neighbours 3 Fe at 1.86–2.01 Å
F ×1 at 0.8404 0.7631 0.8384; neighbours 1 Mg at 1.86 Å, 2 Fe at 2.10–2.24 Å
F ×1 at 0.6599 0.2551 0.6825; neighbours 1 Mg at 1.99 Å, 3 Fe at 2.17–2.35 Å
F ×1 at 0.3222 0.7132 0.3314; neighbours 3 Fe at 1.99–2.38 Å
+++
-- end --
Warmth is attractive to mosquitoes when preying on their next victim. Hence, after breaking a sweat, your body’s heat increases due to the raise of your body’s metabolic rate – making you more susceptible to a mosquito’s bite.
Not to mention, mosquitoes are also attracted to lactic acid, a compound produced after strenuous activity or vigorous exercise!
2. You have type O blood
It’s not a myth that some blood types are indeed “sweeter” than others. A study found that people with Type O blood have a higher chance of getting bitten by mosquitoes while Type A blood rank the lowest in likelihood to becoming a mosquito’s prey.
3. You have a high metabolic rate and release more CO2
Studies have shown that mosquitoes use CO2 as their primary way to identify targets as they can sense it from up to 50 metres away! Also, people who are larger in size tend to exhale and release more CO2 that’s why adults are actually more prone to falling prey than children. Not to mention, men as opposed to women and obese or overweight people too.
4. It has something to do with your skin
Next comes simulation data. The page continues afterwards.
## Polymorphs of C2TeN4S2I2 (computed, machine-learned potential, ±7 kJ/mol)

1) P1, 272.5 Å³ per formula unit, relative energy 0.0 kJ/mol; a = 7.540 Å, b = 8.128 Å, c = 10.177 Å, α = 67.3 °, β = 75.2 °, γ = 73.8 °
   Te: 1 S at 2.22–2.42 Å, 1 to 2 I at 2.69–2.80 Å
   C: 2 N at 1.19–1.38 Å, 0 to 1 S at 1.59–1.70 Å
   S: 0 to 1 C at 1.59–1.70 Å, 0 to 1 Te at 2.22–2.42 Å
   I: 0 to 1 Te at 2.69–2.80 Å, 0 to 1 N at 2.06 Å
   N: 1 C at 1.19–1.38 Å, 0 to 1 N at 1.29–1.55 Å, 0 to 1 I at 2.06 Å
2) C2/c, 279.5 Å³ per formula unit, relative energy 4.9 kJ/mol; a = 12.033 Å, b = 8.391 Å, c = 11.521 Å, β = 106.0 °
   Te: 2 I at 2.74 Å
   C: 2 N at 1.38 Å, 1 S at 1.60 Å
   S: 1 C at 1.60 Å
   I: 1 Te at 2.74 Å
   N: 1 N at 1.29 Å, 1 C at 1.38 Å


# Crystal structures (computed, machine-learned potential, ±3 kJ/mol per atom)

### K2BiBr5O2
Space group Pnma (No. 62), 80 atoms in the conventional cell
Cell: a = 8.230 Å, b = 21.802 Å, c = 12.995 Å
K ×4 at 0.5163 0.2500 0.3306
K ×4 at 0.3308 0.2500 0.6708
K ×8 at 0.5247 0.4691 0.3085
Bi ×8 at 0.4173 0.3558 0.0060
Br ×8 at 0.1383 0.4235 0.9609
Br ×8 at 0.6363 0.4410 0.0579
Br ×8 at 0.2994 0.3537 0.2117
Br ×8 at 0.5444 0.3581 0.8015
Br ×4 at 0.2011 0.2500 0.9295
Br ×4 at 0.6348 0.2500 0.0613
O ×8 at 0.4556 0.3244 0.5062
O ×8 at 0.1927 0.4590 0.6998
Volume 291.5 Å³ per formula unit, formation energy -572 kJ/mol

### La5Bi3Br
Space group P6_3/mcm (No. 193), 18 atoms in the conventional cell
Cell: a = 9.737 Å, c = 6.707 Å
La ×6 at 0.7271 0.0000 0.7500
La ×4 at 0.3333 0.6667 0.5000
Bi ×6 at 0.3828 0.0000 0.7500
Br ×2 at 0.0000 0.0000 0.5000
Volume 275.4 Å³ per formula unit, formation energy -1116 kJ/mol
Same arrangement of atoms: Ta5Si3N, Sm5Sb3H

### Na2LiBiBr6
Space group Fm-3m (No. 225), 40 atoms in the conventional cell
Cell: a = 10.856 Å
Na ×8 at 0.7500 0.2500 0.7500
Li ×4 at 0.5000 0.0000 0.5000
Bi ×4 at 0.0000 0.5000 0.0000
Br ×24 at 0.7579 0.0000 0.0000
Volume 319.9 Å³ per formula unit, formation energy -1144 kJ/mol
Same arrangement of atoms: KTl2MoF6, Na2AgGaCl6

### LuBi2BrO4
Space group P4/mmm (No. 123), 8 atoms in the conventional cell
Cell: a = 3.822 Å, c = 9.068 Å
Lu ×1 at 0.0000 0.0000 0.0000
Bi ×2 at 0.5000 0.5000 0.7296
Br ×1 at 0.0000 0.0000 0.5000
O ×4 at 0.5000 0.0000 0.8525
Volume 132.5 Å³ per formula unit, formation energy -1642 kJ/mol
Same arrangement of atoms: GdBi2BrO4, EuBi2BrO4, LuBi2ClO4, HoBi2ClO4

### MnBiS2Br
Space group C2/m (No. 12), 20 atoms in the conventional cell
Cell: a = 12.625 Å, b = 3.903 Å, c = 9.483 Å, β = 91.04 °
Mn ×2 at 0.5000 0.0000 0.5000
Mn ×2 at 0.0000 0.5000 0.0000
Bi ×4 at 0.2141 0.0000 0.3017
S ×4 at 0.1372 0.0000 0.5523
S ×4 at 0.0726 0.5000 0.2541
Br ×4 at 0.1359 0.0000 0.9338
Volume 116.8 Å³ per formula unit, formation energy -390 kJ/mol

### Bi2N3Br9
Space group P1 (No. 1), 28 atoms in the conventional cell
Cell: a = 7.522 Å, b = 7.531 Å, c = 18.206 Å, α = 89.50 °, β = 88.93 °, γ = 60.05 °
Bi ×1 at 0.7199 0.7852 0.6504
Bi ×1 at 0.2265 0.2922 0.3589
Bi ×1 at 0.5043 0.2154 0.1502
Bi ×1 at 0.5168 0.7082 0.8591
Br ×1 at 0.4283 0.6363 0.7266
Br ×1 at 0.4862 0.1033 0.7326
Br ×1 at 0.9437 0.6189 0.7702
Br ×1 at 0.5622 0.3832 0.2695
Br ×1 at 0.5885 0.8982 0.2328
Br ×1 at 0.0641 0.3654 0.2268
Br ×1 at 0.9482 0.9118 0.5939
Br ×1 at 0.8989 0.4218 0.5946
Br ×1 at 0.4301 0.9148 0.5527
Br ×1 at 0.0229 0.1272 0.4186
Br ×1 at 0.9820 0.6596 0.4053
Br ×1 at 0.5210 0.3612 0.4905
Br ×1 at 0.3443 0.0845 0.0528
Br ×1 at 0.3197 0.5781 0.0940
Br ×1 at 0.8590 0.0876 0.0932
The page goes on here.
Our skin is home to many types of bacteria and research showed that people who attract mosquitoes had fewer types of microbes on their skin but these less diversed microbes lived in a larger community.
This also explains why your feet and ankles draw mosquitoes in more since it’s a ripe source for bacteria to thrive in.
5. You’ve just had alcohol
Consuming alcohol increases your metabolic rate. Hence, making you a very attractive target to mosquitoes in general.
6. You’re pregnant
Pregnant women are more likely to attract mosquitoes as compared to non-pregnant women because they give off a greater amount of CO2. In fact, a study actually found that women in later stages of pregnancy exhale a higher percentage of CO2, making them even more attractive to prey on.
7. You’re dressed in red or dark coloured clothing
For those who love their dark coloured wardrobe, it’s sad to say that apart from scent, mosquitoes also rely on their sight to spot their prey. Red makes you a prime target alongside dark hues such as black and blue.
Dr. Jonathan Day, a medical entomologist and mosquito expert at the University of Florida, explained, “Mosquitoes have problems flying in even a slight wind, and so they keep close to the ground. Down there, they spot hosts by comparing your silhouette to the horizon. Dark colours stand out, while light shades blend in.”
Also read: 12 Things Malaysians Need to Know About Mosquitoes to Prep for Dengue Season